The British Media Is Campaigning for Nuclear War

By advocating a No-Fly Zone in Ukraine, the commentariat is demanding that we roll the dice on nuclear war – the latest reminder of just how dangerous our warmongering media truly is.

A Sukhoi Su-35S fighter jet of the Russian Aerospace Forces takes part in the Allied Resolve 2022 joint military drills held by Belarusian and Russian troops at the Obuz-Lesnovsky training ground. (Peter Kovalev / TASS via Getty Images)

It’s hard to watch the ongoing Russian onslaught in Ukraine without feeling a sense of helplessness. The images of the country’s cities reduced to rubble, civilians huddling in bomb shelters, and the grim statistics of those killed—at least 406 civilians so far—ticking up on international news sites understandably provoke calls that ‘something must be done’.

There are things to do. The government must instantly open the UK’s border to all Ukrainian refugees (all and any refugees wouldn’t hurt either); domestically there must be a push for the dirty money of Putin’s cronies to exposed and seized; and all solidarity should be shown with both the determined people of Ukraine defending their right to nationhood and the brave anti-war activists in Russia who are being locked up by the thousands but still keep up their opposition to Putin’s brutality. And it’s worth highlighting and calling for consequences for those politicians who have actually served to prop up and excuse Putin’s regime over the past two decades or so, too.

But should more be done militarily? There is very little appetite for direct military intervention in the post-Iraq War world. Perhaps noting this, a number of British commentators have in the past few days been touting the idea of a No-Fly Zone.

‘Pleased to see powerful voices joining my call for a humanitarian partial or total NO FLY ZONE,’ tweeted Tobias Ellwood, Chair of the House of Commons Defence Select Committee, on Tuesday morning, citing a call by retired US General Philip Breedlove for such an action. ‘What scale of war crimes, what numbers of civilian deaths must we witness—before NATO, the most powerful military alliance in the world, is tasked to intervene?’

No-Fly Zones involve the creation of a demilitarized air space above a territory. In practice, it means preventing aircraft—in this case, Russian jets—access to Ukrainian airspace through surveillance and military action. This can extend to pre-emptive strikes on airfields to prevent enemy aircraft from taking off.

No-Fly Zones have been used a number of times in past. One popular example of a supposed success story was the No-Fly Zone imposed by the US, UK, and (initially) France over Iraq’s northern Kurdish region in the ’90s. Coming in the wake of Saddam Hussein’s brutal genocide of the Kurds (which was at the time downplayed by those same countries), it prevented further air strikes on the territory and is cited as helping develop Kurdish autonomy and eventually the creation of the autonomous, and thoroughly pro-Western, Kurdistan Regional Government.

What is often forgotten when No-Fly Zones are raised, however, is that they are an act of war. The No-Fly Zone over Iraq, for example, resulted in large numbers of deaths, including those of civilians, and was against an army that was demoralised, crumbling, and weak after years of war.

On Monday, White House Press Secretary Jen Psaki quite straightforwardly laid out what a No-Fly Zone really meant and why the US was reluctant to get involved in such an action. ‘It would essentially mean the US military would be shooting down planes, Russian planes. That is definitely escalatory. That would potentially put us in a place where we’re in a military conflict with Russia. That is not something the President wants to do.’

A No-Fly Zone would mean direct military confrontation between NATO and Russia—the most powerful military force in the world against the second most powerful. And it doesn’t take years of working in International Relations to realise this would be a bad thing.

For decades, the fear of confrontation between the US and the USSR meant whole generations accepted the risk of nuclear annihilation. From the sci-fi cinema and satire of the 1950s and ’60s to grim what-if productions like When the Wind Blows and Threads, through songs and literature that reminded the world of the destruction that took place in Hiroshima and Nagasaki and, of course, the tireless efforts of the Campaign for Nuclear Disarmament and other anti-war movements, the idea of nuclear war was never far from the public mind, and the chance of humanity rapidly, suddenly ending life on Earth was understood to be a real possibility.

For many, especially those on Twitter, this has apparently been forgotten.

‘If people want to oppose a no-fly zone, fine. But understand that is an act of appeasement no different to our appeasement of Hitler in 1938. We are refusing to do what we know is morally right out of fear. We are prepared to let a free nation die to safeguard ourselves. What accounts for this attitude?’ tweeted Mail on Sunday commentator Dan Hodges.

Piers Morgan, no doubt in good faith as always, also made reference to ‘appeasement’ and suggested that the fear that Putin might ‘chuck his nukes around’ as ‘bullsh*t designed to scare everyone off’.

In response to UK Prime Minister Boris Johnson’s confirmation that the UK would not be supporting a No-Fly Zone, one Ukrainian journalist criticised him at press conference on Tuesday, saying ‘people are desperately asking for the West to protect our sky [with] no-fly zone.’ ‘We are crying, we don’t know where to run,’ she said.

For some, it is this sense of helplessness: seeing the horror unfolding for Ukrainian citizens, fearing how far Putin might be willing to go, and wishing for military might be thrown in his way as a result. The brazenness with which the ‘Butcher of Grozny’ has been willing to assault civilian areas with weaponry prohibited under international law, such as cluster bombs, is clear to anyone who remembers Chechnya and Syria—and it is entirely understandable to want to protect civilians.

____________
# Crystal structures (calculated, ±0.03 eV/atom)

LiNi3O4
Space group Cmmm (No. 65), 16 atoms in the conventional cell
Cell: a = 5.846 Å, b = 8.281 Å, c = 2.862 Å
Li ×2; neighbours 6 O at 2.06–2.17 Å
Ni ×2; neighbours 6 O at 1.93–2.08 Å
Ni ×4; neighbours 6 O at 2.05–2.08 Å
O ×4; neighbours 4 Ni at 1.93–2.08 Å, 2 Li at 2.17 Å
O ×4; neighbours 5 Ni at 2.05–2.08 Å, 1 Li at 2.06 Å
Volume 69.3 Å³ per formula unit, formation energy -1.392 eV/atom

---

LiNi2O4
Space group P4_332 (No. 212), 56 atoms in the conventional cell
Cell: a = 8.023 Å
Li ×8; neighbours 4 O at 1.91–1.93 Å
Ni ×12; neighbours 6 O at 1.86–1.88 Å
Ni ×4; neighbours 6 O at 2.03 Å
O ×24; neighbours 3 Ni at 1.86–2.03 Å, 1 Li at 1.93 Å
O ×8; neighbours 3 Ni at 1.88 Å, 1 Li at 1.91 Å
Volume 64.6 Å³ per formula unit, formation energy -1.305 eV/atom

---

# Crystal structures (±0.7 kcal/mol per atom)

Li9Ni10O20
Space group P-1 (No. 2), 39 atoms in the conventional cell
Cell: a = 6.338 Å, b = 7.495 Å, c = 7.502 Å, α = 67.80 °, β = 88.70 °, γ = 88.83 °
Li ×2 at 0.6924 0.3108 0.8108
Li ×2 at 0.2032 0.7917 0.8047
Li ×2 at 0.4011 0.5950 0.6072
Li ×2 at 0.8962 0.1042 0.6013
Li ×1 at 0.0000 0.0000 0.0000
Ni ×2 at 0.5990 0.9001 0.8992
Ni ×2 at 0.1025 0.4004 0.8997
Ni ×2 at 0.7994 0.7000 0.7003
Ni ×1 at 0.0000 0.5000 0.5000
Ni ×2 at 0.2983 0.1977 0.7003
Ni ×1 at 0.5000 0.0000 0.5000
O ×2 at 0.3210 0.9538 0.9543
O ×2 at 0.8770 0.8463 0.8426
O ×2 at 0.8258 0.4558 0.9522
O ×2 at 0.5159 0.7792 0.7286
O ×2 at 0.3791 0.3391 0.8433
O ×2 at 0.0816 0.6441 0.6455
O ×2 at 0.5795 0.1461 0.6412
O ×2 at 0.7789 0.9493 0.4437
O ×2 at 0.0184 0.2534 0.7556
O ×2 at 0.7207 0.5561 0.5562
Volume 329.8 Å³ per formula unit, formation energy -1349 kcal/mol

Li5NiO4
Space group Aea2 (No. 41), 40 atoms in the conventional cell
Cell: a = 4.694 Å, b = 8.553 Å, c = 9.274 Å
Li ×4 at 0.0000 0.0000 0.5184
Li ×8 at 0.9739 0.7950 0.7540
Li ×8 at 0.0506 0.2145 0.0009
Ni ×4 at 0.5000 0.0000 0.7442
O ×8 at 0.7705 0.6293 0.6319
O ×8 at 0.3318 0.1393 0.8739
Volume 93.1 Å³ per formula unit, formation energy -414 kcal/mol

Li3Ni4O8
Space group C2/m (No. 12), 30 atoms in the conventional cell
Cell: a = 9.987 Å, b = 5.598 Å, c = 5.575 Å, β = 123.39 °
Li ×2 at 0.0000 0.5000 0.0000
Li ×4 at 0.2500 0.2500 0.5000
Ni ×4 at 0.2500 0.2500 0.0000
Ni ×2 at 0.0000 0.0000 0.5000
Ni ×2 at 0.0000 0.0000 0.0000
O ×4 at 0.7768 0.0000 0.7926
O ×4 at 0.2482 0.5000 0.2205
O ×8 at 0.0006 0.2238 0.7528
Volume 130.1 Å³ per formula unit, formation energy -491 kcal/mol

LiNiO2
Space group P1 (No. 1), 12 atoms in the conventional cell
Cell: a = 4.920 Å, b = 4.929 Å, c = 4.959 Å, α = 71.05 °, β = 80.02 °, γ = 61.03 °
Li ×1 at 0.0148 0.9843 0.0046
Li ×1 at 0.3317 0.3381 0.9990
Li ×1 at 0.6575 0.6751 0.9969
Ni ×1 at 0.6651 0.1648 0.4993
Ni ×1 at 0.3318 0.8320 0.5004
Ni ×1 at 0.0006 0.5015 0.5000
O ×1 at 0.0060 0.2130 0.2818
O ×1 at 0.6464 0.9239 0.2770
O ×1 at 0.3365 0.5997 0.2682
O ×1 at 0.3496 0.0753 0.7190
O ×1 at 0.6395 0.4363 0.7168
O ×1 at 0.0203 0.7561 0.7368
Volume 33.2 Å³ per formula unit, formation energy -144 kcal/mol


Crystal structures (computed, ±5 kJ/mol per atom)

### Sm2C
Space group R-3m (No. 166), 9 atoms in the conventional cell
Cell: a = 3.612 Å, c = 18.963 Å
Sm ×6 at 0.6667 0.3333 0.0732
C ×3 at 0.0000 0.0000 0.0000
Volume 71.4 Å³ per formula unit, formation energy -82 kJ/mol
Same arrangement of atoms: Yb2C, Tb2C, Lu2C, Ho2C

---

### Li3Fe2P3O12
Space group C2/c (No. 15), 80 atoms in the conventional cell
____________

For another tranche of commentator, though, it’s about re-legitimising the idea of righteous military might and the West as the planet’s pre-eminent power. There are those who have never recovered from the backlash to the wars in Iraq and Afghanistan, as well as the failure to take military action in Syria, and are determined to find any excuse to reassert the status quo of the long ’90s, when the US and those in its orbit appeared unchallengeable.

None of this changes the basic fact that the US, the British prime minister, and the more cool-headed among our commentator class have realised: a No-Fly Zone means war between nuclear powered states.